I did a range test yesterday. Very easy to zero. I fired 50 shots into a 1.5" circle at 25 yards, elbows resting on the bench (range rules at the range near my work). Not great shooting, but for the size of dot, not too bad. The dot covered about 2/3 of an NRA 100-yard small-bore rifle target bullseye (which is more than the 5 MOA advertised at the link. I think I have a slightly different version with a smaller objective lens and a bigger dot). I liked the red dot better. Green might work better closer to sunrise or sunset.
I've never used a red-dot sight before. Me like 'em. Looks like it's time to save my pennies for a Trijicon Reflex (tritium illuminated, about $400) for my AR.
Amazingly, this sight costs only $25. Don't know yet how well it will hold up or how quickly it'll eat batteries, but at that price, it's basically a toy. And what a fun toy! I think my son will like it.
NcSTAR manufactures their products in El Monte, California.
# GeekWithA.45 - Reflexive Wussism... - good story about how the geek humorously interjected some rationality into an argument with a co-worker about the unlikely danger of a video cable strung along the hall. [geekwitha.45]
John Solomon and Pete Yost of AP via The Washington Post -
Cheney Adviser Resigns After Indictment - all this build-up, and
Fitzgerald gets an indictment for one guy, I. Lewis "Scooter" Libby
Jr. [google]
# Thomas Knapp at Strike the Root - You Can Write It Down - Don't trust your liberty to the Constitution or any other piece of paper. "The only way to get freedom is to take it." [clairefiles]
I was once a Constitutionalist. To the extent that I perceive possible benefit in trying to hold the state to its own purported rules, I guess I still am. But I should know better, and so should you. The game is rigged, and it has been from the start. As Benjamin Franklin said at that time, "our new Constitution is now established, and has an appearance that promises permanency; but in this world nothing can be said to be certain, except death and taxes."
Franklin was wrong, but only slightly so. The Constitution did in actuality confer a certain permanence -- or, rather, a restoration. It was a restoration of the monarchist substance, albeit in a republican form. It was a document created by, and for, aristocratically-minded framers who had no more intention of honoring its purported purposes than King John had of honoring Magna Carta.
We got screwed. It's just that simple. A successful revolution was followed by a successful counter-revolution . . . and the counter-revolutionaries conveniently forgot to let us know. They were content, and still are, to humor the serfs. After all, a man who thinks he's free hasn't much incentive to rebel for his freedom, does he?
Pasted in at this point: simulation data
## Median bond lengths in relaxed crystals (computed)

| bond | neighbours | average length, median (Å) | average length, middle 80% (Å) | crystals | example |
| --- | --- | --- | --- | --- | --- |
| Cr(VI)–N | 4 | 1.76 | 1.73–1.79 | 7 | Li15Cr2N9 |

## Relaxed crystal structures (±1.2 kcal/mol per atom)

NaCrNO6
Space group P1 (No. 1), 36 atoms in the conventional cell
Cell: a = 7.283 Å, b = 8.198 Å, c = 9.086 Å, α = 91.74 °, β = 103.86 °, γ = 95.72 °
Na ×1 at 0.3662 0.8297 0.0166
Na ×1 at 0.1577 0.3309 0.9881
Na ×1 at 0.6336 0.2602 0.4947
Na ×1 at 0.8004 0.7309 0.4966
Cr ×1 at 0.1773 0.0564 0.6432
Cr ×1 at 0.3103 0.4987 0.3326
Cr ×1 at 0.7681 0.9842 0.8393
Cr ×1 at 0.7294 0.4600 0.1494
N ×1 at 0.0123 0.9803 0.1949
N ×1 at 0.4886 0.5429 0.7777
N ×1 at 0.5135 0.8996 0.4040
N ×1 at 0.0096 0.5222 0.7821
O ×1 at 0.1913 0.2347 0.7271
O ×1 at 0.2924 0.6341 0.2064
O ×1 at 0.7761 0.8144 0.7473
O ×1 at 0.7248 0.3154 0.2650
O ×1 at 0.2385 0.9180 0.7612
O ×1 at 0.2717 0.3158 0.2549
O ×1 at 0.7186 0.1323 0.7287
O ×1 at 0.7534 0.6391 0.2355
O ×1 at 0.4327 0.9230 0.5220
O ×1 at 0.1109 0.5047 0.4317
O ×1 at 0.0105 0.0650 0.9468
O ×1 at 0.4473 0.5684 0.9362
O ×1 at 0.8886 0.4447 0.0544
O ×1 at 0.6317 0.9594 0.9548
O ×1 at 0.5133 0.5227 0.4580
O ×1 at 0.9661 0.0049 0.5365
O ×1 at 0.0684 0.8873 0.2808
O ×1 at 0.5536 0.4230 0.7666
O ×1 at 0.5011 0.0023 0.3136
O ×1 at 0.8958 0.4894 0.6705
O ×1 at 0.0820 0.9455 0.0483
O ×1 at 0.4856 0.4289 0.0216
O ×1 at 0.3518 0.0765 0.5197
O ×1 at 0.1267 0.6548 0.4931
Volume 130.8 Å³ per formula unit, formation energy −202 kcal/mol

---

CrNb2N3
Space group Immm (No. 71), 12 atoms in the conventional cell
Cell: a = 2.853 Å, b = 3.634 Å, c = 11.580 Å
Nb ×4 at 0.0000 0.5000 0.8502
Cr ×2 at 0.5000 0.0000 0.0000
N ×2 at 0.0000 0.0000 0.5000
N ×4 at 0.0000 0.5000 0.6716
Volume 60.0 Å³ per formula unit, formation energy −104 kcal/mol

---

CrNbN2
Space group P4/nmm (No. 129), 8 atoms in the conventional cell, origin choice 2
Cell: a = 3.160 Å, c = 8.331 Å
Nb ×2 at 0.2500 0.2500 0.6189
Cr ×2 at 0.2500 0.2500 0.1264
N ×2 at 0.2500 0.2500 0.3593
N ×2 at 0.7500 0.2500 0.0000
Volume 41.6 Å³ per formula unit, formation energy −30 kcal/mol

---

Cr3Nb3N
Space group Fd-3m (No. 227), 112 atoms in the conventional cell, origin choice 2
Cell: a = 11.456 Å
Nb ×48 at 0.8750 0.8750 0.6835
Cr ×16 at 0.0000 0.7500 0.2500
Cr ×32 at 0.7952 0.9548 0.4548
N ×16 at 0.5000 0.7500 0.2500
Volume 94.0 Å³ per formula unit, formation energy −72 kcal/mol
Same arrangement of atoms: Fe3Ti3O, Cr3Ta3N, Zr3V3O, Mn3Ti3O

---

CrNbN3
Space group P4/nmm (No. 129), 10 atoms in the conventional cell, origin choice 2
Cell: a = 3.388 Å, c = 9.448 Å
Nb ×2 at 0.2500 0.2500 0.6217
Cr ×2 at 0.2500 0.2500 0.0916
N ×2 at 0.2500 0.2500 0.2756
N ×2 at 0.7500 0.2500 0.0000
N ×2 at 0.2500 0.7500 0.5000
Volume 54.2 Å³ per formula unit, formation energy −15 kcal/mol

---

Ni2CrN3
Space group Cmc2_1 (No. 36), 24 atoms in the conventional cell
Cell: a = 8.690 Å, b = 5.091 Å, c = 5.317 Å
Cr ×4 at 0.5000 0.1639 0.9565
Ni ×8 at 0.6478 0.6833 0.0239
N ×8 at 0.1705 0.1602 0.3814
N ×4 at 0.5000 0.1600 0.3049
Volume 58.8 Å³ per formula unit, formation energy 16 kcal/mol

---

NiCrN2
Space group P6_3/mmc (No. 194), 8 atoms in the conventional cell
Cell: a = 2.748 Å, c = 10.209 Å
Cr ×2 at 0.3333 0.6667 0.2500
Ni ×2 at 0.0000 0.0000 0.0000
N ×4 at 0.6667 0.3333 0.1323
Volume 33.4 Å³ per formula unit, formation energy −1 kcal/mol

---

Ni3CrN3
-- end --
# NJ Wildberger at The University of New South Wales - DIVINE PROPORTIONS: Rational Trigonometry to Universal Geometry - a new way to to trigonometric problems without sins, cosines, tangents, or any need for tables or calculators. Preface, Contents, Introduction, and Chapter 1 available for download as PDF. Haven't read them yet. Can be ordered online at [clairefiles]